Sunday, May 1, 2016

That "Sealed" Prophecy {Daniel Book 2}

....the disciples came unto him privately, saying,
Tell us, when shall these things be?
and what shall be the sign of thy coming,
and of the end of the world?
And Jesus answered and said unto them,.....
When ye therefore shall see the abomination of desolation,
 spoken of by Daniel the prophet,
stand in the holy place,
(whoso readeth, let him understand:)
Matthew 24:3,4,15
Chapter 1: Intro/written in Hebrew
Chapters 2-7: Book 1/written in Aramaic
Chapters 8-12: Book 2/written in Hebrew

Same Prophecy repeated 3 times: (Daniel 2,7 & 8-12)
 BOOK 1/Daniel 2 {Metallic Statue of 4 metals} & Daniel 7 {4 Beasts}-prophetic outline
Phase 1 in Book 1 of Daniel: (chapters 3,4)
Political powers caused those to worship an "image"/Nebuchadnezzar became a "beast"
CENTRAL THEME: God's people delivered from Fiery Furnace
Phase 2 in Book 1 of Daniel: (chapters 5,6)
"Fall of Babylon"/Daniel "persecuted" for true Worship
CENTRAL THEME: Daniel delivered from the Lion's Den

 BOOK 2/ Daniel 8-12 {Ram/Goat-Little Horn}-prophetic detail
...Daniel 8-2,300 year prophecy (538 A.D. - 1798 A.D.)
....Daniel 9-date for starting point of 2,300 years
....Daniel 10-behind the scenes struggle between Michael ("Prince" of His people) & the "Prince" of Persia (Lucifer, a counterfeit to "Michael"). Struggle to influence kings of Persia (likely over the decrees so the 2,300 days could begin on time based on this context).
......Daniel 11-Details of Timeline for Daniel 8's vision:
...............verse 1,2 Persia
...............verses 2-19 Greece
..............verses 20-29 Pagan Rome
..............verses 30-39 Papal Rome
.............................(vs. 31 Clovis makes "France" 1st Catholic nation/adopts breviary of Alaric)
.............................(vs. 32-39 1260 year persecution 538 A.D.-1798 A.D.)
.............................(vs. 34 "holpen with a little help" by the Reformation)
................verse 40 Deadly wound delivered by France (Irony here-France propped up the Little Horn & also gave it the deadly wound) and Deadly wound healed.
.................verses 41-43 Mark of the Beast
...................................(vs. 41 counterfeit trinity of spiritual Babylon- Dragon/Children of Ammon, Beast/Edom, False Prophet/Moab)
see link for details as to why Edom, Moab, & Ammon represent these
.....................................(vs.42,43 Rich, symbolized by Ethiopians and poor, symbolized by Lybians, cannot buy or sell without mark of the beast).
see link for details on why Ethiopia & Lybia represent rich & poor
................verses 44,45 Time of Trouble (the tidings out of the "north" here represents trouble and out of the "east" the return of Christ. The "kings of the east" referenced in  the 6th plague, Christ & His retinue, also as Christ said He would return as lighting that shines from the "east" to the west).
in other words-THE HANDWRITINGS ON THE WALL for Spiritual Babylon. They know it's coming.
.....Daniel 12- The End
...................verses 1-3 Judgment Ends (Michael standing up) and close of probation as the Time of Trouble as never was are the 7 Last plagues...(& notice vs.2 the 1st & 2nd Resurrections referenced as in Revelation 20 which bookcase the 2 sides of the millennium).
....................verse 4 Prophetic "book" to be "sealed" until the end. (This is Book 2 of Daniel).
....................verses 5-10 The End Times ("End times" to begin in 1798, at the end of the 1260 year prophecy vs.7.....the understanding of this prophecy in Book 2 of Daniel "sealed" until then vs.9).
....................verse 11 1290 year Prophecy (508 A.D. - 1798 A.D./Clovis set up 1st Catholic nation by adopting breviary of Alaric at his coronation by the bishops.)
see link for explanation
.....................verses 12,13 1335 year prophecy---508 A.D.- 1843 A.D. What happens? Daniel "rests" (death). Then stands in his "lot" at the end of these days. What comes after the end of those days ending in 1843? What comes next is 1844. Now Daniel stands in his "lot" before God.
BTW-WHY 508 A.D. as the starting point for the 1335 year prophecy? The previous verse gave us the 1290 year in context we use the same starting date since none other is given.

Next comes calculated results. The piece continues afterwards.
## Reaction energies between solids at 0 K (calculated, from a machine-learned potential)

MgCl2 + ZnSe → MgSe + ZnCl2   26 ± 3 kcal/mol
Na2S + ZnCl2 → 2 NaCl + ZnS   −56 ± 3 kcal/mol
2 NaCl + Cs2Se → Na2Se + 2 CsCl   −13 ± 5 kcal/mol
Ga2O3 + Gd2S3 → Ga2S3 + Gd2O3   −1 ± 5 kcal/mol
3 BaCl2 + 2 LaBr3 → 3 BaBr2 + 2 LaCl3   −7 ± 3 kcal/mol
GaN + YI3 → GaI3 + YN   40 ± 5 kcal/mol
3 Rb2Se + Ga2O3 → 3 Rb2O + Ga2Se3   204 ± 10 kcal/mol
3 KF + ScN → K3N + ScF3   155 ± 6 kcal/mol


3 Li2O + 2 LaI3 ⟶ 6 LiI + La2O3
Formation energies (kJ/mol): Li2O -601; LaI3 -673; LiI -272; La2O3 -1792.
ΔE = 6×(-272) + 1×(-1792) − 3×(-601) − 2×(-673) = -275 ± 30 kJ/mol

2 Lu2Se3 + 3 ZrO2 ⟶ 2 Lu2O3 + 3 ZrSe2
Formation energies (kJ/mol): Lu2Se3 -1022.5; ZrO2 -1099.8; Lu2O3 -1917.4; ZrSe2 -440.3.
ΔE = 2×(-1917.4) + 3×(-440.3) − 2×(-1022.5) − 3×(-1099.8) ≈ 189 ± 60 kJ/mol

GaF3 + LuN ⟶ GaN + LuF3
Formation energies (kJ/mol): GaF3 -1135; LuN -387; GaN -132; LuF3 -1683.
ΔE = 1×(-132) + 1×(-1683) − 1×(-1135) − 1×(-387) = -293 ± 20 kJ/mol


2 Ag2O + ZrSe2 → 2 Ag2Se + ZrO2
Formation energies (kcal/mol): Ag2O -8.3; ZrSe2 -105.2; Ag2Se -9.9; ZrO2 -262.9.
ΔE = 2×(-9.9) + 1×(-262.9) − 2×(-8.3) − 1×(-105.2) ≈ -161 ± 6 kcal/mol

2 ZnO + ZrSe2 → 2 ZnSe + ZrO2
Formation energies (kcal/mol): ZnO -84.21; ZrSe2 -105.23; ZnSe -42.57; ZrO2 -262.86.
ΔE = 2×(-42.57) + 1×(-262.86) − 2×(-84.21) − 1×(-105.23) ≈ -74 ± 5 kcal/mol

ScI3 + NdN → ScN + NdI3
Formation energies (kcal/mol): ScI3 -120; NdN -73; ScN -99; NdI3 -142.
ΔE = 1×(-99) + 1×(-142) − 1×(-120) − 1×(-73) = -48 ± 5 kcal/mol

3 Ag2Te + 2 NdCl3 → 6 AgCl + Nd2Te3
Formation energies (kcal/mol): Ag2Te -7.9; NdCl3 -248.0; AgCl -30.5; Nd2Te3 -198.7.
ΔE = 6×(-30.5) + 1×(-198.7) − 3×(-7.9) − 2×(-248.0) ≈ 138 ± 12 kcal/mol

ZrO2 + HfCl4 → ZrCl4 + HfO2
Formation energies (kcal/mol): ZrO2 -262.9; HfCl4 -239.8; ZrCl4 -236.2; HfO2 -268.2.
ΔE = 1×(-236.2) + 1×(-268.2) − 1×(-262.9) − 1×(-239.8) ≈ -2 ± 3 kcal/mol

Ag2Te + MgSe → Ag2Se + MgTe
Formation energies (kcal/mol): Ag2Te -7.9; MgSe -70.2; Ag2Se -9.9; MgTe -49.6.
ΔE = 1×(-9.9) + 1×(-49.6) − 1×(-7.9) − 1×(-70.2) ≈ 19 ± 3 kcal/mol

2 Cs2Te + HfI4 → 4 CsI + HfTe2
Formation energies (kcal/mol): Cs2Te -84.7; HfI4 -118.6; CsI -83.2; HfTe2 -68.5.
ΔE = 4×(-83.2) + 1×(-68.5) − 2×(-84.7) − 1×(-118.6) ≈ -113 ± 8 kcal/mol

2 Li3N + 3 BeS → 3 Li2S + Be3N2
Formation energies (kcal/mol): Li3N -40; BeS -62; Li2S -107; Be3N2 -144.
ΔE = 3×(-107) + 1×(-144) − 2×(-40) − 3×(-62) = -199 ± 11 kcal/mol

Sr3N2 + Y2S3 → 3 SrS + 2 YN
Formation energies (kcal/mol): Sr3N2 -68.3; Y2S3 -280.9; SrS -114.6; YN -88.9.
ΔE = 3×(-114.6) + 2×(-88.9) − 1×(-68.3) − 1×(-280.9) ≈ -172 ± 8 kcal/mol

Rb2Se + BaTe → Rb2Te + BaSe
Formation energies (kcal/mol): Rb2Se -86; BaTe -97; Rb2Te -81; BaSe -110.
ΔE = 1×(-81) + 1×(-110) − 1×(-86) − 1×(-97) = -8 ± 3 kcal/mol


6 AgCl + Sc2S3 = 3 Ag2S + 2 ScCl3   -38 ± 9 kcal/mol
2 Ag3N + 3 BeTe = 3 Ag2Te + Be3N2   -242 ± 11 kcal/mol
YBr3 + NdN = YN + NdBr3   -18 ± 5 kcal/mol
Cs2Te + ZnCl2 = 2 CsCl + ZnTe   -55 ± 4 kcal/mol
Li2Se + BaO = Li2O + BaSe   -21 ± 3 kcal/mol
SrI2 + CdF2 = SrF2 + CdI2   -39 ± 1 kcal/mol
2 La2O3 + 3 ZrI4 = 4 LaI3 + 3 ZrO2   -218 ± 10 kcal/mol
YF3 + NdN = YN + NdF3   -8 ± 5 kcal/mol
2 SrTe + ZrF4 = 2 SrF2 + ZrTe2   -15 ± 6 kcal/mol
Na2O + 2 AgI = 2 NaI + Ag2O   -18 ± 3 kcal/mol

* * *

# K2NaJF6 (Fm-3m), J = Sc, V, Cr, Fe and Co (computed, ±0.03 eV per atom)

What "book" was "sealed" in Prophecy?
"In the Revelation all the books of the Bible meet and end. Here is the complement of the book of Daniel. One is a prophecy; the other a revelation. The book that was sealed is not the Revelation, but that portion of the prophecy of Daniel relating to the last days. The angel commanded, "But thou, O Daniel, shut up the words, and seal the book, even to the time of the end." Daniel 12:4."
Acts Of  The Apostles p.585 E.G.W.
That "portion" of the Prophecy "sealed" would be Book 2 of Daniel {Daniel 8-12}

The 4 Time-frame Prophecies of Daniel:
2300 Days/Years 457 B.C.-1844 A.D.
1260 Days/Years 538 A.D. -1798 A.D.
1290 Days/Years 508 A.D.-1798 A.D.
1335 Days/Years 508 A.D.-1843 A.D.
P.S.- The word "lot" in Daniel 12:13 has been interpreted by some to mean his inheritance. Others his judgment based on the use of casting "lots" on the Day of Atonement. Either way......of course both interpretations here would compliment each other....can't receive your inheritance until you pass your judgment...also, since the judgment begins after 1843 (began in 1844), then no one could receive their inheritance until after then.
  1. lot
    1. lot - pebbles used for systematically making decisions
  2. portion
  3. lot, portion (thing assigned by casting lots)
  4. recompense, retribution
 gôwrâl, go-rawl'; or (shortened) גֹּרָל gôrâl; from an unused root meaning to be rough (as stone); properly, a pebble, i.e. a lot (small stones being used for that purpose); figuratively, a portion or destiny (as if determined by lot):—lot.